Did you know that the Communist Red China Virus, politely known
as Covid-19, may have been formulated by Fauci and his Wuhan Chinese buddies. No
wonder Fauci knows all about the plague. He spent over three and one half
million U.S. tax dollars to help develop the virus. And to what end, to decimate
the world population, and to be on Fox news.
No wonder he can't make up his mind about wearing masks or not,
because he knows that masks cannot prevent the virus from coming in through a
persons eye sockets. Notice that health professionals wear full face protective

Lots of money has been made by face masks designers.
Now Dr. Doom says that the useless face masks may be needed
until 2022.
Did you know that most masks are made in China!
Patriot, We have been saying it for
months: Fauci is a complete fraud.
He lied about masks. He lied about school
closures. Now he’s lying about whether or not he funded the gain of
function research that led to the COVID-19.
HINT: He did.

Biden is in, Fauci turned his back on President Trump. His wife is on the
Board of Directors of the CDC. Why hasn't he been investigated by the FBI?
Now we know why she doesn't want to use her married last name.
Similar to the Clintons, Obamas, and Bidens!
Mr. and Mrs. Wuhan!

Even the CDC director believes Dr. Doom's "science."

Trying to cover his tracks!
Update from Fox News May 23, 2021: Fauci now admits he
worked with the Wuhan lab at tax payers expense.

May 26, 2021

Want to bet!

This man should be in prison for lying to the American
Here's what we know:
Fauci knew the virus probably originated
from a lab leak in Wuhan.
Fauci knew school-aged children were not
at risk, though he continued to advocate for closed schools.
He told colleagues that masks you can buy
in a store will do NOTHING to prevent the spread of the virus.
He ignored the best advice from
scientists in his own field in favor of fear mongering and theatrics,
And Friend, that's just the half of it. There are
2,000 emails proving Fauci chose his own ego over the facts. Over and over
again. |

Merry Christmas --
NOT! Fox News October 14, 2021
Have you seen this??? “Dr.”
Anthony Fauci said that we shouldn’t be seeing our families over the holidays
because of the COVID-19 pandemic.
Fauci has been dreaming of this moment all his life. He’s gotten a taste for
power, and he just won’t let go. Patriot, when will it end?? Fauci and his
cronies are dead set on keeping Americans home and destroying our national
economy. It’s

This has
already ended dumb ass.

Needs to consult with his Wuhan buddies about this
unforeseen virus.

Isn't it amazing that not one person died of a heart
pneumonia, COPD, diabetes, cancer, dementia, high blood pressure,
the flu, suicides, traffic accidents, or many of the other diseases?
October 19 2021
And so the cookie starts to crumble...
Daylight killers...
The masks begin to fall off!
"The Chinese biological laboratory in Wuhan is owned by Glaxosmithkline,
which (accidentally) owns Pfizer!" (the one who makes the vaccine
against the virus which was (accidentally) started at the Wuhan
Biological Lab and which was (accidentally) funded by Dr. Fauci, who
(accidentally) promotes the vaccine!
"GlaxoSmithKline is (accidentally) managed by the finance division of
Black Rock, which (accidentally) manages the finances of the Open
Foundation Company (Soros Foundation), which (accidentally) manages the
French AXA! "Soros (accidentally) owns the German company Winterthur,
which (accidentally) built a Chinese laboratory in Wuhan and was bought
by the German Allianz, which (coincidentally) has Vanguard as a
shareholder, who (coincidentally) is a shareholder of Black Rock," which
(coincidentally) controls central banks and manages about a third of
global investment capital.
"Black Rock" is also (coincidentally) a major shareholder of MICROSOFT,
owned by Bill Gates, who (coincidentally) is a shareholder of Pfizer
(which - remember? Sells a miracle vaccine) and (coincidentally) is now
the first sponsor of the 'WHO!
Now you understand how a dead bat sold in a wet market in China has
infected the WHOLE PLANET! ""
quickly before the various Communist partners attempt to stop this
information. |

Once again,
it amazing that not one person died of a heart attack,
pneumonia, COPD, diabetes, cancer, dementia, high blood pressure,
the flu, suicides, traffic accidents, or many of the other diseases?
Latest Fauci B___ll S___

"According to my Wuhan buddies, its OK because the vaccinations only last for a
few months."

Mask conceals his s____ eating grin.

Forth shot? How about a shot every six months from now on?
YEP! They must have taken the above advice.

And the shots just keep coming.

What did you

What about the pills? How do you get a "pill" booster?

Another Fauci prediction? Just in from the Wuhan labs!

"The nations top infectious disease expert"; I wouldn't
go to him for an ingrown toenail!
Don't forget that Fauci's wife is on the board of directors of the CDC. What a

Center for Deception and Corruption

/*
## Calculated electron affinities of radicals (isolated molecules, 298.15 K, ±0.5 kcal/mol)

radical,anion,electron affinity (kcal/mol)
[CH2]C(=O)NCBNC(C)=O,[CH2-]C(=O)NCBNC(C)=O,45.1

-----

Deprotonation enthalpies, computed (isolated molecules, 298.15 K, from a machine-learned potential, ±0.5 kcal/mol):

O=[N+]([O-])C1CN(C2CC2)CCO1

ion formed,atom,deprotonation enthalpy (kcal/mol)
O=[N+]([O-])[C-]1CN(C2CC2)CCO1,C,359.6

COCC(O)COS(C)(=O)=O

ion formed,atom,deprotonation enthalpy (kcal/mol)
COCC([O-])COS(C)(=O)=O,O,353.3
[CH2-]S(=O)(=O)OCC(O)COC,C,354.9

NCc1ccncc1Cc1ccccc1

ion formed,atom,deprotonation enthalpy (kcal/mol)
[NH-]Cc1ccncc1Cc1ccccc1,N,380.2

COCCNC(=O)C(N)CC(C)=O

ion formed,atom,deprotonation enthalpy (kcal/mol)
COCCNC(=O)C(N)[CH-]C(C)=O,C,349.0
[CH2-]C(=O)CC(N)C(=O)NCCOC,C,353.1
COCC[N-]C(=O)C(N)CC(C)=O,N,353.8
COCCNC(=O)[C-](N)CC(C)=O,C,365.2
COCCNC(=O)C([NH-])CC(C)=O,N,372.9

O=C(CF)NCS

ion formed,atom,deprotonation enthalpy (kcal/mol)
O=C(CF)NC[S-],S,342.0
O=C(CF)[N-]CS,N,348.5
O=C([CH-]F)NCS,C,368.0

-----

## Conformers of OCc1ccc2cnncc2c1, calculated (gas phase, atoms numbered as in the SMILES, hydrogens last, from a machine-learned potential, ±0.1 kcal/mol)

conformer  shape                                 ΔE (kcal/mol)
1          H13-O1-C2-C3 -68°; O1-C2-C3-C4 165°   0.00
2          H13-O1-C2-C3 180°; O1-C2-C3-C4 -180°  0.07
3          H13-O1-C2-C3 -174°; O1-C2-C3-C4 34°   0.63
*/

If Fauci can torture Beagles, he can use biowarfare. Good

Fauci is now selling several different mugs with different poses
of his face. What a TERRIBLE gift this would make! Imagine having your first cup
of coffee in the morning and bringing a picture of Fauci up NEAR your lips.

Alternate Mask (46 second video)Speakers up, you may
have to click on the start button.
For full picture, click on lower right hand side of picture.
Click 'Back' on your browser when finished viewing.

My mask suppliers are cutting back my profits.

As the Communist takeover
more and more, requiring wearing of masks and mandatory
vaccinations, such as universities, airlines, and Communistic
states, you may have a legal option. If you have a trace of Native
American blood from your parents, you may be exempt from such
hysteria. Since the alleged medical authorities have NEVER tested
the effects of the Wuhan Virus (Covid-19)
on Native Americans, this requirement is
unlawful, obscene,
disgusting and morally offensive,
especially through an apparent total disregard for others' rights or
natural justice. This may apply to other nationalities.
You may have
to consult with Elizabeth Warren, who is 1/1024 Native American, for
information on how to verify your heritage to Native Americans.

Found a true antidote to get rid of a real disease. |